
protectorate n.1.攝政的職位,攝政期間;〔the P-〕 護國公執...


In view of the present realistic condition , this paper launches below studies : firstly , taking the cultural relic protection method , the protection plan as well as the a series of related historical cultural heritage protection international joint pledge and the charter as the appraisal and the research foundation , carries on the classification to the protectorate existing cultural relic ruins influence essential factor , in this foundation , the corresponding plan premise and the rationale , which analyzes affects the essential factor disobeys to the ruins function and the above premise and the theory , determination investigation , research object 針對目前的現實狀況,本論文展開以下研究:第一以文物保護法、保護規劃以及一系列有關歷史文化遺產保護的國際公約與憲章為評價與研究的基礎,對保護區現有文物遺址影響要素進行分類,在此基礎上,對應規劃前提與理論基礎,分析哪些影響要素對遺址作用與上述前提與理論相悖,確定調查、研究對象。

In view of this , this part of main content includes not only the investigating , researching , analyzing the soft and hard essential factors in the ruins protectorate about quantity , characteristic , scope , but also affects which they lead to , the influence extent , the influence scope , how affects and so on the question 鑒于此,調查研究分析遺址保護區的軟、硬質影響要素的內容、要素本身具有的特點、要素的數量、范圍以及對遺址產生什么影響、影響程度、影響范圍、如何影響等問題成為這部分主要內容。第三

In colonial time the relationship between indigenous law of ghana and exotic western law was complex , after independence ghana inherited the legal heritage of the protectorate british and stressed on excavating the value of indigenous law , so the process of legal modernization is tortuous 殖民時期加納本土法與外來的西方法之間關系錯綜復雜,獨立后的加納繼承了宗主國英國的法律遺產,重視發掘固有習慣法的價值,其現代化歷程可謂曲折發展。

Classified as a state cultural and historical protectorate , shamian island is endowed with a rich history represented by the british and french settlements here in the early 20th century which can be seen in the hundred - year - old european - style architecture 從19世紀中葉的匯豐銀行,到1895年的“維多利亞大酒店” ,再到今天的廣東勝利賓館,她經歷了超過一百年的風雨和滄桑歷史,不愧為中國歷史最悠久的商務酒店之一。

Secondly , in the large - scale ruins protectorate , the society produces the function to the ruins through influence essential factor which has the function to the ruins , so the ruins protectorate society regulations is to these influence essential factors regulation in fact 在大型遺址保護區,社會對遺址產生作用的載體是眾多對遺址產生作用的影響要素,遺址保護區社會調控實質是對這些影響要素的調控。

During the japanese occupation era , anping was divided into 5 protectorates with the head of the protectorate named protector . the protector under japanese officials approval was allowed the license to sell opium and cigarettes ; this was the protectors privilege 日本時代安平以菜市仔路為中心編制五個保正,保正可以獲取日本官方許可的鴉片煙牌賣鴉片,也可賣煙草,作為保正的特權。

Between 1945 and 1954 the french , who before the war had established a protectorate in indochina , fought against the vietnamese nationalists , led by ho chi minh , who reclaimed independance 1945年至1954年間,戰前作為印度支那“保護國”的法國,與胡志明領導的,要求獨立的越南民族主義者開戰,第一場印度支那戰爭1954年5月7日在奠邊府結束,越南獲勝。

At the chinese history cultural heritage protection level , the historic towns belong to historical culture protectorate category , which is a kind of precious historical culture resources 摘要在我國歷史文化遺產保護的層次中,古鎮屬于歷史文化保護區的范疇,是一種寶貴的歷史文化資源。

Center of the widespread malawi kingdom from the 15th to the late 18th century , the region became a british protectorate in 1891 and was known as nyasaland from 1907 until 1964 它是15世紀到18世紀晚期龐大的馬拉維王國的中心, 1891年變為英國的一個保護國, 1907至1964年被稱作尼亞薩蘭。

The british protectorate of bechuanaland declares its independence , and becomes the republic of botswana . seretse khama takes office as the first president 1966年的今天,美國的攝政國貝專納宣布獨立,并成為博茨瓦納共和國,瑟瑞特茲?哈馬成為首任總統。

After eight years as an international protectorate and billions of dollars in aid and reconstruction funds , its economic prospects are grim 經過8年受國際社會保護的歲月,花費了數十億美元的援助和重建資金,科索沃的經濟前景堪憂。

Inhabited since prehistoric times , most of the region became a german protectorate in 1891 and passed to the british in 1920 as tanganyika 自史前時代就有人類居住,在1891年該地區大部分成為德國的保護國。

A former british colony and protectorate of southern arabia , part of southern yemen ( now yemen ) since1967 亞丁以前為英國的殖民地及阿拉伯半島南部的一個保護國, 1967年以后是南也門(現也門)的一部分

England also wards off has the lake district and so on several dozens country parks and the scenery protectorate 英國還辟有湖區等幾十座國家公園和風景保護區。

The protectorate was so audacious as to provoke its controlling state in a game of twisting the lion ' s tail 這個保護國如此大膽,竟敢作冒犯其宗主國的嘗試。

Most of the weapons were then confiscated by the british protectorate government of bechuanaland 大部分武器當時都被英國扶植的貝專納保護國政府沒收充公了。

Sovereignty tiers include territory , protectorate , province , and constellation capital 主權層次包括領土、保護區、省、和星座首都。

This small country do not want to be a political orphan under a european protectorate 這個小國不愿意當歐洲保護關系下的政治孤兒。

Zanzibar , a narrow strip along the coast , was a british protectorate after 1890 在1920年又作為坦噶尼喀轉由英國人控制。

# Request
Starting at the line with "CC/C=N/OC(=O)C[Si](C)(C)C, C8H17NO2Si", write out the rest of the lines further on.

# Material
/*
# Vibrations (calculated, gas phase, harmonic)

## CC/C=N/OC(=O)CNC(C)=O, C7H12N2O3

Frequencies (harmonic, cm-1): 24, 39, 45, 59, 77, 90, 125, 154, 200, 222, 235, 279, 318, 394, 431, 469, 476, 552, 574, 638, 648, 669, 795, 858, 934, 957, 976, 1002, 1014, 1019, 1055, 1062, 1107, 1167, 1183, 1230, 1247, 1271, 1294, 1330, 1383, 1398, 1417, 1421, 1480, 1482, 1488, 1495, 1509, 1515, 1552, 1698, 1741, 1821, 3046, 3051, 3060, 3069, 3101, 3106, 3123, 3131, 3135, 3145, 3151, 3636
Zero-point energy: 122.0 kcal/mol
Entropy at 298.15 K (vibrations below 60 cm^-1 counted as 60): 502.5 J/(mol K)
Rotational constants (GHz): 1.785, 0.352, 0.301

## CC/C=N\OC(=O)COc1ccccc1, C11H13NO3

Frequencies (harmonic, cm-1): 33, 44, 49, 70, 80, 111, 140, 202, 236, 258, 276, 301, 320, 374, 419, 512, 521, 552, 583, 598, 624, 638, 676, 705, 766, 801, 804, 836, 892, 903, 909, 916, 964, 980, 998, 1014, 1033, 1041, 1048, 1097, 1105, 1114, 1170, 1172, 1199, 1234, 1284, 1298, 1301, 1333, 1337, 1361, 1362, 1389, 1414, 1486, 1494, 1496, 1504, 1513, 1535, 1638, 1652, 1697, 1835, 3045, 3063, 3066, 3113, 3126, 3128, 3138, 3165, 3185, 3192, 3204, 3208, 3214
Zero-point energy: 141.7 kcal/mol
Entropy at 298.15 K (vibrations below 60 cm^-1 counted as 60): 502.2 J/(mol K)
Rotational constants (GHz): 0.788, 0.520, 0.387

## CC/C=N/OC(=O)C[Si](C)(C)C, C8H17NO2Si

Frequencies (harmonic, cm-1): 20, 38, 50, 93, 108, 115, 147, 160, 165, 172, 180, 186, 216, 223, 236, 258, 282, 316, 403, 500, 526, 569, 647, 680, 688, 695, 706, 721, 733, 767, 803, 830, 863, 875, 879, 892, 927, 947, 993, 1053, 1099, 1118, 1139, 1165, 1268, 1289, 1292, 1295, 1300, 1356, 1395, 1423, 1444, 1454, 1458, 1460, 1468, 1470, 1476, 1479, 1502, 1510, 1696, 1808, 3027, 3028, 3028, 3031, 3054, 3062, 3075, 3108, 3110, 3112, 3113, 3116, 3119, 3122, 3132, 3134, 3154
Zero-point energy: 150.9 kcal/mol
Entropy at 298.15 K (vibrations below 60 cm^-1 counted as 60): 539.5 J/(mol K)
Rotational constants (GHz): 1.068, 0.508, 0.397

## CC/C=N/OC(=O)Cc1ccc(Cl)cc1, C11H12ClNO2

Frequencies (harmonic, cm-1): 16, 40, 42, 77, 90, 106, 137, 175, 229, 241, 258, 313, 318, 340, 387, 410, 416, 494, 507, 536, 604, 642, 679, 708, 757, 769, 820, 844, 854, 884, 923, 949, 954, 972, 987, 994, 1037, 1052, 1119, 1120, 1122, 1129, 1166, 1199, 1223, 1284, 1295, 1306, 1324, 1351, 1360, 1398, 1424, 1441, 1473, 1478, 1503, 1513, 1532, 1623, 1647, 1697, 1820, 3034, 3052, 3065, 3082, 3126, 3132, 3134, 3147, 3179, 3186, 3210, 3212
Zero-point energy: 132.5 kcal/mol
Entropy at 298.15 K (vibrations below 60 cm^-1 counted as 60): 513.7 J/(mol K)
Rotational constants (GHz): 0.700, 0.321, 0.245

## CC/C=N/OC(=O)Cc1ccncc1, C10H12N2O2

Frequencies (harmonic, cm-1): 17, 42, 49, 89, 101, 115, 170, 203, 241, 279, 299, 318, 385, 397, 474, 502, 527, 543, 654, 680, 725, 755, 768, 808, 860, 886, 891, 922, 949, 960, 983, 993, 1005, 1009, 1052, 1094, 1107, 1121, 1128, 1163, 1230, 1244, 1256, 1294, 1295, 1330, 1358, 1377, 1398, 1424, 1447, 1472, 1478, 1503, 1513, 1532, 1612, 1647, 1697, 1822, 3034, 3053, 3066, 3084, 3128, 3132, 3135, 3150, 3169, 3174, 3191, 3195
Zero-point energy: 131.1 kcal/mol
Entropy at 298.15 K (vibrations below 60 cm^-1 counted as 60): 485.2 J/(mol K)
Rotational constants (GHz): 0.809, 0.563, 0.378
*/

# Reply
## CC/C=N/OC(=O)C[Si](C)(C)C, C8H17NO2Si

Frequencies (harmonic, cm-1): 20, 38, 50, 93, 108, 115, 147, 160, 165, 172, 180, 186, 216, 223, 236, 258, 282, 316, 403, 500, 526, 569, 647, 680, 688, 695, 706, 721, 733, 767, 803, 830, 863, 875, 879, 892, 927, 947, 993, 1053, 1099, 1118, 1139, 1165, 1268, 1289, 1292, 1295, 1300, 1356, 1395, 1423, 1444, 1454, 1458, 1460, 1468, 1470, 1476, 1479, 1502, 1510, 1696, 1808, 3027, 3028, 3028, 3031, 3054, 3062, 3075, 3108, 3110, 3112, 3113, 3116, 3119, 3122, 3132, 3134, 3154
Zero-point energy: 150.9 kcal/mol
Entropy at 298.15 K (vibrations below 60 cm^-1 counted as 60): 539.5 J/(mol K)
Rotational constants (GHz): 1.068, 0.508, 0.397

## CC/C=N/OC(=O)Cc1ccc(Cl)cc1, C11H12ClNO2

Frequencies (harmonic, cm-1): 16, 40, 42, 77, 90, 106, 137, 175, 229, 241, 258, 313, 318, 340, 387, 410, 416, 494, 507, 536, 604, 642, 679, 708, 757, 769, 820, 844, 854, 884, 923, 949, 954, 972, 987, 994, 1037, 1052, 1119, 1120, 1122, 1129, 1166, 1199, 1223, 1284, 1295, 1306, 1324, 1351, 1360, 1398, 1424, 1441, 1473, 1478, 1503, 1513, 1532, 1623, 1647, 1697, 1820, 3034, 3052, 3065, 3082, 3126, 3132, 3134, 3147, 3179, 3186, 3210, 3212
Zero-point energy: 132.5 kcal/mol
Entropy at 298.15 K (vibrations below 60 cm^-1 counted as 60): 513.7 J/(mol K)
Rotational constants (GHz): 0.700, 0.321, 0.245

## CC/C=N/OC(=O)Cc1ccncc1, C10H12N2O2

Frequencies (harmonic, cm-1): 17, 42, 49, 89, 101, 115, 170, 203, 241, 279, 299, 318, 385, 397, 474, 502, 527, 543, 654, 680, 725, 755, 768, 808, 860, 886, 891, 922, 949, 960, 983, 993, 1005, 1009, 1052, 1094, 1107, 1121, 1128, 1163, 1230, 1244, 1256, 1294, 1295, 1330, 1358, 1377, 1398, 1424, 1447, 1472, 1478, 1503, 1513, 1532, 1612, 1647, 1697, 1822, 3034, 3053, 3066, 3084, 3128, 3132, 3135, 3150, 3169, 3174, 3191, 3195
Zero-point energy: 131.1 kcal/mol
Entropy at 298.15 K (vibrations below 60 cm^-1 counted as 60): 485.2 J/(mol K)
Rotational constants (GHz): 0.809, 0.563, 0.378